Flood victims, rebuilders will be working for ‘poverty wages’
No one can say the Bush administration doesn’t have clear priorities. While the job of picking up the bodies of victims so they can be laid to rest is proceeding with agonizing slowness, plans to put in place a structure to reap maximum profits for corporate profiteers has gone ahead faster than Katrina’s 170 mph winds. And the long-term results for the region and the country may be just as devastating.
Billions of dollars in no-bid contracts to giant contractors like Halliburton are already a golden trough for the corporate hogs on whose behalf the Bush administration governs. But on Sept. 9, the president announced a platinum lining for that golden trough: He unilaterally suspended the federal law requiring that workers on construction done with taxpayer dollars be paid at least the average rate of pay that prevails in that region. Bush’s ruling covers most of the four-state area devastated by Hurricane Katrina. It could easily be the biggest pay cut in U.S. history.
Bush claimed that he suspended the prevailing wage law, known as Davis-Bacon, in order to lower reconstruction costs. But there is no evidence that lowering wages will do that. In fact, wages are typically less than 25 percent of total construction costs.
“The president’s proclamation doesn’t require contractors to offer lower prices,” pointed out Tom Kiley, spokesperson for Rep. George Miller (D-Calif.). “They could just use it to pad their profits.” Miller has introduced legislation to overturn the president’s suspension of Davis-Bacon. Kiley told the World that the $60 billion already flowing into the region could easily go up to $100 billion or more and will create “thousands and thousands of jobs.”
The priority for hiring for these jobs should be for people who lived in the area, Kiley said. “It makes sense that the people who lost their livelihood should earn wages and have an opportunity to learn new skills” in decent-paying construction jobs, he continued.
Ironically, Bush’s action brings to light shocking proof of the neglect and poverty of the Louisiana-Mississippi region. Prevailing rate for some unskilled categories is already as low as $6.50 an hour in parts of that region. Rates for pipe layers, said Kiley, are already as low as $9. Prevailing rates for higher skilled trades like electricians hover under $20.
These low wages constitute an emergency in themselves, but Bush’s edict will allow contractors to establish wage scales on federal projects even lower than these abysmal levels, further driving down the wages of the entire region. Minimum wage is now the legal limit.
“It’s outrageous that Bush would make a unilateral decision that the jobs of rebuilding New Orleans and the Gulf Coast would be done at poverty level wages,” Stuart Acuff, director of organizing of the AFL-CIO, told the World.
The Building and Construction Trades Department of the AFL-CIO called Bush’s action “legalized looting” of the workers who will be cleaning up toxic sites and struggling to rebuild their communities. “They want to pay the poorest workers the lowest wages to do the most dangerous jobs. Once again this administration is looking out for corporations eager to profit from a national emergency,” said a statement from the BCTD.
The original purpose of Davis-Bacon was to prevent unscrupulous contractors from using a federal contract to drive down wage rates. Before the law was passed in 1931, whenever there was a big federal project, contractors from outside an area would bid and win work based on substandard wages, explained Jack Love, business manager of Pipefitters Local 188 in Savannah, Ga. Rather than use the local labor force, “they’d load up laborers from low wage regions and bring them in to live in tents and squalor,” said Love, explaining how this drove down the wages of entire regions.
Davis-Bacon requires the Department of Labor to do a survey of wages paid in various classifications in each region to determine the prevailing wage. They take into account both union and nonunion wages. Then projects funded with taxpayer dollars must pay wages at least equivalent to the region’s prevailing rate.
Workers in the building trades were quick to note that Bush made no proposal to control costs by requiring contractors to keep their profit margins under prevailing profit rates. Nor did he use the national emergency to declare a limit on CEO salaries. In the trades, workers call this the screw-the-guy-who-is-actually-doing-the-work policy.

Count the lines below that hold "phase".

/*
**Enthalpies of isomers, calculated (gas phase, 298.15 K)**

**C9H21N3O (±1 kJ/mol)**

isomer	ΔH relative to the lowest isomer listed (kJ/mol)
NC[C@H]1CCCCC[C@@](O)(CN)N1	0
NC[C@H]1CCCCC[C@](O)(CN)N1	5

**C10H5F6NO2 (±1.2 kJ/mol)**

isomer	ΔH relative to the lowest isomer listed (kJ/mol)
O=Cc1c(C(F)(F)F)ccc(C(F)(F)F)c1/C=N/O	0
O=Cc1c(C(F)(F)F)ccc(C(F)(F)F)c1/C=N\O	0

**C15H25N5O3S (±1.4 kJ/mol)**

isomer	ΔH relative to the lowest isomer listed (kJ/mol)
CO[C@]1([C@](C)(O)[C@H]2CCC[C@@H]3S[C@@H](N)[C@H]23)C[C@H](NO)c2n[nH]nc21	0
CO[C@]1([C@](C)(O)[C@@H]2CCC[C@H]3S[C@H](N)[C@@H]32)C[C@@H](NO)c2n[nH]nc21	40
CO[C@]1([C@](C)(O)[C@@H]2CCC[C@H]3S[C@H](N)[C@H]32)C[C@@H](NO)c2n[nH]nc21	2
CO[C@]1([C@](C)(O)[C@H]2CCC[C@@H]3S[C@H](N)[C@@H]23)C[C@@H](NO)c2n[nH]nc21	32

**C6H9BN2O3 (±2 kJ/mol)**

isomer	ΔH relative to the lowest isomer listed (kJ/mol)
NNc1c(O)cccc1B(O)O	143
CCC(=O)c1nc[nH]c1B(O)O	0
OCCOB(O)c1cnccn1	165
OCCc1cc(B(O)O)ncn1	71
CCOc1ccc(B(O)O)nn1	163
OCCc1ncncc1B(O)O	100
CC(=O)Nc1ccc(B(O)O)[nH]1	6
*/

1